• Published 13th Jul 2023
  • 979 Views, 44 Comments

Equestria Girls: Digimon Chosen - Epic Fable

When Sunset and her friends start their summer off with a night of movies things turn strange as a strange storm forms...

  • ...

ACT I: Episode 5: Chapter 18

“So are you sure Floramon?” Rarity asked her partner. The duo would look around, but their gaze would be drawn to where the vines that previously grabbed Floramon retreated to.

“Yes. I’ll help whatever it takes.”

“Oh if only this can help us. Oh I wish Twilight was here…” Rarity fiddled with the device as she pressed a button on the side as the screen showed a map of the area.


“What is it?”

“I think it’s a map of the forest…and I see…8 lights? Oh these are signals! We can find our friends!”

“Lead the way! I’ll protect you!”

The girls would run as they followed the signals. The area would show more and more vines as they decorated the walls, littered the ground as they got closer and closer to the signals. As they reached their goal they would find several pod looking objects with familiar faces within.

‘There they are!’


“Rarity!” Sunset cried out as her and everyone's else's mouths were being covered by vines. Everyould struggled as a voice was heard above. As Rarity and Floramon looked above them a small green plant-like creature stared at them with hsi sharp yellow eyes. Rarity’s digivice would show a profile.

“Weedmon. A champion plant like digimon. YOU! So you were the one who took our friends!”

“The green….they did indeed take…was told to. Will be rewarded in silence and more green. The green will silence everything who dares step…into my territory…”


“You…will be silent. I listen to few…you are not that number.”

“Are you ready?”

“Ready!” Rarity would hold her digivice high in the air as it glowed. The light made Weedmon repulse as Floramon shined.

“Floramon…digivolve to…!”
A symbol of a tree sprouting would hit Floramon as her body broke apart into data then reassembled into a new creature. In her place a larger creature with a spiked tail and a head reminiscent of a sunflower was seen.


“Dazzling dahling!”

“You will not make it out of my green alive…” The monster would pull a scythe from his mouth as his vine then started to attack in whipping fashion.


Sunflowmon would fly around dodging the attacks and picked up Rarity to spare her from the scythe attacks as well.

“I think we should bring some light to this place!” Her head would shine as if it was a bright sun before shooting a large glowing laser from her face.


The light would bathe the entire lair as it would hit Weedmon, erasing him where he stood as it then blasted a hole into the overgrown lair, letting natural light in. The rest of the group would slowly be freed as the vines rescinded away as everyone fell to the ground.

“Rarity! Floramon!”

“You did that?? That was AWESOME!” The group would surround Rarity and Floramon as Rarity showed off her new digivice as Twilight looked at hers then Rarity’s.

“How did you find us?”

“I found out you can track the other digivices! See look.” She would show everyone the map layout where it had five signals.

“This is us. When I received my digivice I saw four other signals away from one. It had to be all of you!”

“Amazing. So if you could do it…” Twilight copied what Rarity showed her and sure enough she had the same map layout with five signals lighting up. The rest would follow in kind as they all got the same results.

“IT WORKS!” Pinkie yelled.

“Wow look at that.” Flash said as he and Liollmon would look at the device in wonder.

“This…this could help a lot. With this we won’t be lost from another!” Twilight said excitedly.

“Well at least it will be hard to do so.” Applejack commented as she looked at Twilight’s digivice.

“Good job old friend.” Dracomon would nuzzle Flroamon who in return gave the dragon a hug.

“What now?” Spike would look up. Everyone would look forward towards the opening of the vine wall, out of the forest.

“We continue forward.”

As the group would venture out of the forest they would see a familiar sight. Railroad tracks decorated the ground as it went north.

“Train tracks?”

“So this world has a train system?” Twilight pondered as she examined the tracks. As everyone looked around everyone heard the familiar sound of a train horn. The noise would grow as everyone would get off the tracks in a hurry. What followed was a male voice.

“Woo woo! Any potential passengers heeeeeeeere???”

“What is that?” Patamon asked as he flew in the air. Hawkmon would follow in kind as they both stared at the upcoming source of the noise.

“Is that a train?”

“Wait, is that train…talking??”

“A trailmon!” Hagurumon answered as realization hit him.

“Wait, that train is a digimon too?!” Twilight said in shock. “What isn’t a digimon in this world?!”

“Digivice says…Trailmon…Buffalo. A champion machine type. Wow.” Flash said as he read the profile from the screen of his digivice.

“Woo woo! Do I see some potential passengers?!”

The sound of steam and a loud whistle was heard followed by the loud sound of metal screeching as the train-like creature slowed down to a stop.

“Ah ha! So I do spy some potential passengers! Do you folks need a riiiiide?”

“Wait! Can you excuse us sir?” Rarity asked the train as she pulled everyone into a huddle.

“How can we trust it?”

“Rarity’s right. I don’t know about y'all, but after what we’ve been through this is starting to get annoying. Who can we trust?”

“I think I can clarify.” Hagurumon spoke up. Everyone turned to him as he elaborated. “Trailmon are digimon that love to help people go place to place. They are both public transportation and charitable creatures. It’s just what they do.”

“Well…he seems to know-”


“-To know what he’s been talking about so far.” Twilight continued. “I say we trust them. After all, the Sistermon did appoint the digimon as our guides for this world.”

“Twilight is right.” Sunset agreed. “Let’s talk to him.”

“Yeah!” Liollmon chimed in. “We all got your back!” The group would break up the huddle as they turn their attention to the Trailmon.

“So partner. Where could you go to?” Applejack asked the train.

“Anywhere so long there is a track!”

“Oh well…can you take us to a place called…The Bug Empire?” Fluttershy asked with a sweet tone. The Trailmon grinned in reply.

“I sure can! But be careful for it is in Digital Axis territory.”

“Digital Axis?”


Everyone would shrug as they looked at one another as they boarded the Trailmon. A door would open up for the group as the interior had a classic 1920s American decor as everyone took their seats, staring out the window as Trailmon would slowly disembark. As the train rode, the train tracks continued into the sky as the sound of the engine, screeching metal and the winding passing by soared. Everyone wa sin awe as they rode into the sky.

<<<
Bond lengths and angles, calculated (gas phase, atoms numbered as in the SMILES, hydrogens last):

**NC(=O)C[SiH2]c1ccc(F)cc1**

{"bond": "N1-C2", "length_angstrom": 1.358}
{"bond": "C2=O3", "length_angstrom": 1.219}
{"bond": "C2-C4", "length_angstrom": 1.505}
{"bond": "C4-Si5", "length_angstrom": 1.887}
{"bond": "Si5-C6", "length_angstrom": 1.860}
{"bond": "C6:C7", "length_angstrom": 1.400}
{"bond": "C7:C8", "length_angstrom": 1.391}
{"bond": "C8:C9", "length_angstrom": 1.382}
{"bond": "C9-F10", "length_angstrom": 1.342}
{"bond": "C9:C11", "length_angstrom": 1.384}
{"bond": "C11:C12", "length_angstrom": 1.389}
{"bond": "C12:C6", "length_angstrom": 1.403}

{"angle": "N1-C2-O3", "value_degrees": 121.9}
{"angle": "N1-C2-C4", "value_degrees": 116.2}
{"angle": "O3-C2-C4", "value_degrees": 121.9}
{"angle": "C2-C4-Si5", "value_degrees": 109.0}
{"angle": "C4-Si5-C6", "value_degrees": 110.2}
{"angle": "Si5-C6-C7", "value_degrees": 120.9}
{"angle": "Si5-C6-C12", "value_degrees": 121.0}
{"angle": "C7-C6-C12", "value_degrees": 118.1}
{"angle": "C6-C7-C8", "value_degrees": 121.5}
{"angle": "C7-C8-C9", "value_degrees": 118.2}
{"angle": "C8-C9-F10", "value_degrees": 118.8}
{"angle": "C8-C9-C11", "value_degrees": 122.5}
{"angle": "F10-C9-C11", "value_degrees": 118.8}
{"angle": "C9-C11-C12", "value_degrees": 118.4}

**CN[C@@H]1[C@@H]2CC[C@H](B(O)O)C[C@@H]21**

{"bond": "C1-N2", "length_angstrom": 1.455}
{"bond": "N2-C3", "length_angstrom": 1.431}
{"bond": "C3-C4", "length_angstrom": 1.499}
{"bond": "C4-C5", "length_angstrom": 1.514}
{"bond": "C5-C6", "length_angstrom": 1.530}
{"bond": "C6-C7", "length_angstrom": 1.535}
{"bond": "C7-B8", "length_angstrom": 1.577}
{"bond": "B8-O9", "length_angstrom": 1.364}
{"bond": "B8-O10", "length_angstrom": 1.369}
{"bond": "C7-C11", "length_angstrom": 1.532}
{"bond": "C11-C12", "length_angstrom": 1.517}
{"bond": "C12-C3", "length_angstrom": 1.514}
{"bond": "C12-C4", "length_angstrom": 1.513}

{"angle": "C1-N2-C3", "value_degrees": 111.9}
{"angle": "N2-C3-C4", "value_degrees": 119.4}
{"angle": "N2-C3-C12", "value_degrees": 118.4}
{"angle": "C4-C3-C12", "value_degrees": 60.3}
{"angle": "C3-C4-C5", "value_degrees": 123.1}
{"angle": "C3-C4-C12", "value_degrees": 60.3}
{"angle": "C5-C4-C12", "value_degrees": 120.2}
{"angle": "C4-C5-C6", "value_degrees": 115.1}
{"angle": "C5-C6-C7", "value_degrees": 111.4}
{"angle": "C6-C7-B8", "value_degrees": 110.4}
{"angle": "C6-C7-C11", "value_degrees": 108.9}
{"angle": "B8-C7-C11", "value_degrees": 113.8}
{"angle": "C7-B8-O9", "value_degrees": 118.7}
{"angle": "C7-B8-O10", "value_degrees": 124.1}

**OC/C=C/CF**

{"bond": "O1-C2", "length_angstrom": 1.421}
{"bond": "C2-C3", "length_angstrom": 1.494}
{"bond": "C3=C4", "length_angstrom": 1.333}
{"bond": "C4-C5", "length_angstrom": 1.488}
{"bond": "C5-F6", "length_angstrom": 1.392}

{"angle": "O1-C2-C3", "value_degrees": 111.7}
{"angle": "C2-C3-C4", "value_degrees": 123.6}
{"angle": "C3-C4-C5", "value_degrees": 123.4}
{"angle": "C4-C5-F6", "value_degrees": 109.7}

-----

Vibrations, computed (gas phase, harmonic):

CC(C)[C@H](C)CSc1nc(Cl)n[nH]1, C8H14ClN3S
>>>
Back to the piece.

“What in tarnation?!”

“How is this possible?!”


“Next stop…The Bug Empire! Woo woo!”